6 minute read
Room at the Top
Katie Tomlinson
Head of Primary, Sri KDU International School
It is no secret that the teaching profession is overwhelmingly female yet, in the UK, male teachers are almost twice as likely to hold leadership positions as their female colleagues. Within international settings, statistics demonstrate even less equity.
According to data from the Academy of International School Heads (AISH), over the past decade, the percentage of female heads at international schools has only increased from 27% to 33%. There are other statistics that are even less positive. In the academic year 2021 / 2022, 18.5% of FOBISIA member school Principals (Heads of School) will be female. This statistic remains unchanged from the previous year.
Diverse experiences and perspectives contribute significantly to fostering innovation, developing communication and better decision making. Organisations where the leadership team equitably represents the workforce perform more effectively than those which are less diverse. With this in mind, a commitment to ensuring diversity within the leadership demographic should be a high priority for schools and yet the gender representation statistics for women in these positions in schools do not evidence this.
Who are the leaders?
In leadership positions globally, white males are the only group of people to find themselves growing in number as they rise – all other groups decrease in representation as roles become more senior. This article is not written to bemoan the performance of existing school leaders. There are some excellent Principals, CEOs and Heads of School across the world who are doing incredible work with their schools and students. Yet, I would argue that there are many excellent potential leaders amongst the workforce who may not have equitable access to leadership opportunities due to their gender or race. Schools, particularly those in international settings, promote themselves as diverse and inclusive to attract a broad and varied student role. This should also be reflected in the leadership demographic.
The issue of female underrepresentation in school leadership is complex, particularly in some international contexts where cultural beliefs dominate, and gender traditions are part of the fabric of the country. However, existing leaders can do more to welcome, invite and encourage high performing women into leadership positions.
A logical place to start is the recruitment process itself: specifically, the core actions which CEOs, Boards and Heads of Schools can take to create a more equitable interview and appointment process and level the gender playing field.
Step 1: Actively and consciously avoid ‘gender coded’ language
Certain words are more associated with masculine traits and deter female applicants from applying. Such language can also reinforce wider social beliefs about who ‘belongs’ in those jobs and who does not (Gaucher et al., 2011). If job descriptions are only written by males, this may occur organically and go undetected. When posting adverts and listing the skills and qualities of the ideal candidate, consider whether the choice of language is contributing to a heavily masculine coded advert. This Gender Decoder tool is effective in identifying such text.
Step 2: Carefully consider job criteria and reframe experience
Anecdotally, women want to be able to confidently state they can meet (and evidence) every aspect of a job description and will not often apply for positions and promotions until they are 100% confident that they can ‘do the job.’ Male applicants are more comfortable with taking this risk, being more willing to push forward and ‘give it a go.’
Therefore, listing too many elements as ‘essential’ in a job description could narrow the (female) applicant field. Essential criteria should be clearly stated and only feature those skills without which a candidate would not be able to successfully perform. For example, requiring a master’s degree or NPQH as an essential qualification is not realistically attainable for all applicants. Females with ‘interrupted careers’, perhaps due to family commitments, may not have had the time to complete such qualifications yet they may still possess the experience and expertise to be an effective leader. Appointing committees should recognise the value of skills gained from being a working parent, completing a qualification whilst working full time and supporting a family. It is important to weigh the balance between sustained periods of time in settings and breadth of experience in multiple roles. The reasons for such choices should be explored within the interview process.

Step 3: Strive to secure an appointing committee which demonstrates balance
Create the appointing committee with gender parity in mind. This sounds much easier than the reality. If the majority, or all, of board members or the SLT are male, then achieving balance might not be possible but in trying to establish a cross-representation in the appointing body, a realisation about imbalance might come to fruition! There is also a significant need to change the
perception of candidates that it is ‘who you know’ rather than ‘what you have done’ that makes you a valid candidate. Cronyism is alive and well.
Step 4: Consider the use of anonymised applications at the point of long listing
Multiple studies have demonstrated that when women apply for jobs, they receive fewer interview invitations than equally qualified men – an effect that is compounded for older women, women with children and women from certain ethnic or racial groups. As a bias-reduction strategy, anonymous recruitment is grounded in the assumption that managers cannot rely on gender-based stereotypes in their assessment of candidates’ employability. However, this is a strategy to use with caution. One recent Australian study found that hiring managers may deduce information about candidates’ genders from implicit cues embedded in CVs (Foley and Williamson, 2018). For example, longer periods of mid-career leave in anonymised applications were assumed to belong to female candidates, thereby reintroducing the potential for bias. Anonymised letters of application might be more appropriate for education applications, if looked at prior to CVs and application forms as part of the long listing process.
Step 5: Action unconscious bias training for all those involved in appointments
Training which highlights actionable steps to prevent bias from impacting decision-making processes as well as uncovering unconscious bias would enable organisations to address structural and systemic issues within their policy and practice. When combined with Step 7 (below) this can be a powerful tool to shift perspectives, beliefs, and ultimately, behaviour.
Step 6: Review the interview process
In a logical world, we would promote people into leadership roles when they are competent rather than confident, vetting them for their expertise and proven track record. However, traditional Q&A interviews do not allow or enable full exploration of relevant leadership competencies within the context
of ‘past’ achievement. Women often choose to share evidence about what they have done rather than speak with bold statements of intent. Indeed, women who do speak boldly are often cited as bossy or outspoken. To fully explore potential and suitability for a role, presentations and questions which explore past The issue of diversity within leadership teams will not be “ legacy and project successes, rather than only focusing on what they plan to achieve are more resolved by solely focusing on revealing about the competency the recruitment process, and experience of a candidate. but it’s a start”
Step 7: Commitment to balance by the school
Organisations should keep robust data about workforce demographics and in particular the pathways and appointments into school leadership. They should be willing to share findings with the school community and appointing committees. Regular workforce audits which enable tracking of trends and analysis will reveal hidden facts and pinpoint areas for improvement and focus.
In summary, the issue of diversity within leadership teams will not be resolved by solely focusing on the recruitment process, but it’s a start. It could perhaps be the opening of conversations about wider strategies e.g., unconscious bias training for all staff, teaching about ‘allyship’, resources to support learning about gender and minority representation and review of marketing materials.
Female CEO, female athlete, female pilot, female surgeon. Inserting the word ‘female’ implies surprise and uniqueness. I hope, one day, there will not be female leaders - there will just be leaders.

How many lines further down contain "fluorine"?

Calculated bond dissociation enthalpies (isolated molecules, 298.15 K, ±2 kJ/mol)

**COC=CC=NC1CC1**

bond	radicals formed	bond dissociation enthalpy (kJ/mol)
C-O	methyl radical ([CH3]) + [O]C=CC=NC1CC1	241.1
C-O	methoxy radical (C[O]) + [CH]=CC=NC1CC1	431.7
C-C	[CH]=COC + [CH]=NC1CC1	451.1
C-N	COC=CC=[N] + [CH]1CC1	366.4
C-H	[CH2]OC=CC=NC1CC1 + hydrogen atom ([H])	413.6
C-H	CO[C]=CC=NC1CC1 + hydrogen atom ([H])	461.9
C-H	COC=[C]C=NC1CC1 + hydrogen atom ([H])	473.1
C-H	COC=C[C]=NC1CC1 + hydrogen atom ([H])	411.2
C-H	COC=CC=N[C]1CC1 + hydrogen atom ([H])	399.3
C-H	COC=CC=NC1[CH]C1 + hydrogen atom ([H])	461.7

**COC=CC=Nc1ccc(F)cc1**

bond	radicals formed	bond dissociation enthalpy (kJ/mol)
C-O	methyl radical ([CH3]) + [O]C=CC=Nc1ccc(F)cc1	241.5
C-O	methoxy radical (C[O]) + [CH]=CC=Nc1ccc(F)cc1	435.5
C-C	[CH]=COC + [CH]=Nc1ccc(F)cc1	452.9
C-N	COC=CC=[N] + Fc1cc[c]cc1	390.9
C-F	COC=CC=Nc1cc[c]cc1 + fluorine atom ([F])	529.9
C-H	[CH2]OC=CC=Nc1ccc(F)cc1 + hydrogen atom ([H])	414.7
C-H	CO[C]=CC=Nc1ccc(F)cc1 + hydrogen atom ([H])	462.5
C-H	COC=[C]C=Nc1ccc(F)cc1 + hydrogen atom ([H])	448.9
C-H	COC=C[C]=Nc1ccc(F)cc1 + hydrogen atom ([H])	414.6
C-H	COC=CC=Nc1[c]cc(F)cc1 + hydrogen atom ([H])	480.2
C-H	COC=CC=Nc1c[c]c(F)cc1 + hydrogen atom ([H])	479.9

**COCC=CC=N**

bond	radicals formed	bond dissociation enthalpy (kJ/mol)
C-O	methyl radical ([CH3]) + N=CC=CC[O]	352.5
C-O	methoxy radical (C[O]) + [CH2]C=CC=N	279.0
C-C	[CH2]OC + [CH]=CC=N	410.5
C-C	[CH]=CCOC + [CH]=N	434.8
C-H	[CH2]OCC=CC=N + hydrogen atom ([H])	404.4
C-H	CO[CH]C=CC=N + hydrogen atom ([H])	320.4
C-H	COC[C]=CC=N + hydrogen atom ([H])	460.5
C-H	COCC=[C]C=N + hydrogen atom ([H])	445.4
C-H	COCC=C[C]=N + hydrogen atom ([H])	404.1
N-H	COCC=CC=[N] + hydrogen atom ([H])	380.1

**COCC=CC=NCCl**

bond	radicals formed	bond dissociation enthalpy (kJ/mol)
C-O	methyl radical ([CH3]) + [O]CC=CC=NCCl	354.4
C-O	methoxy radical (C[O]) + [CH2]C=CC=NCCl	278.4
C-C	[CH2]OC + [CH]=CC=NCCl	415.8
C-C	[CH]=CCOC + [CH]=NCCl	447.6
C-N	COCC=CC=[N] + [CH2]Cl	309.8
C-Cl	[CH2]N=CC=CCOC + chlorine atom ([Cl])	278.4
C-H	[CH2]OCC=CC=NCCl + hydrogen atom ([H])	405.7
C-H	CO[CH]C=CC=NCCl + hydrogen atom ([H])	317.9
C-H	COC[C]=CC=NCCl + hydrogen atom ([H])	462.9
C-H	COCC=[C]C=NCCl + hydrogen atom ([H])	448.7
C-H	COCC=C[C]=NCCl + hydrogen atom ([H])	413.1
C-H	COCC=CC=N[CH]Cl + hydrogen atom ([H])	333.9

**COCN=CC=CN**

bond	radicals formed	bond dissociation enthalpy (kJ/mol)
C-O	methyl radical ([CH3]) + NC=CC=NC[O]	344.8
C-O	methoxy radical (C[O]) + [CH2]N=CC=CN	297.5
C-N	[CH2]OC + [N]=CC=CN	320.8
C-C	[CH]=NCOC + [CH]=CN	473.4
C-N	[CH]=CC=NCOC + amino radical ([NH2])	457.3
C-H	[CH2]OCN=CC=CN + hydrogen atom ([H])	405.3
C-H	CO[CH]N=CC=CN + hydrogen atom ([H])	322.0
C-H	COCN=[C]C=CN + hydrogen atom ([H])	411.3
C-H	COCN=C[C]=CN + hydrogen atom ([H])	486.6
C-H	COCN=CC=[C]N + hydrogen atom ([H])	459.2
N-H	COCN=CC=C[NH] + hydrogen atom ([H])	377.7

**COCN=CC=C[SiH3]**

bond	radicals formed	bond dissociation enthalpy (kJ/mol)
C-O	methyl radical ([CH3]) + [O]CN=CC=C[SiH3]	345.8
C-O	methoxy radical (C[O]) + [CH2]N=CC=C[SiH3]	296.5
C-N	[CH2]OC + [N]=CC=C[SiH3]	318.4
C-C	[CH]=NCOC + [CH]=C[SiH3]	429.6
C-Si	[CH]=CC=NCOC + [SiH3]	410.0
C-H	[CH2]OCN=CC=C[SiH3] + hydrogen atom ([H])	401.4
C-H	CO[CH]N=CC=C[SiH3] + hydrogen atom ([H])	294.3
C-H	COCN=[C]C=C[SiH3] + hydrogen atom ([H])	414.6
C-H	COCN=C[C]=C[SiH3] + hydrogen atom ([H])	431.9
C-H	COCN=CC=[C][SiH3] + hydrogen atom ([H])	435.7
Si-H	COCN=CC=C[SiH2] + hydrogen atom ([H])	375.0

1